The array of professionals and volunteers offering services to support breastfeeding can sometimes be confusing. Since the New York Lactation Consultant Association (NYLCA) is a professional organization for lactation consultants, the majority of our members have one or more credentials in lactation and healthcare. NYLCA only uses the term lactation consultant to refer to IBCLCs.
NYLCA also recognizes that a wide variety of professionals and can provide breastfeeding support. Nevertheless, NYLCA is not responsible for certifying or monitoring the practices of lactation consultants, educators, peer counselors, or any other professionals that provide breastfeeding support. Instead, NYLCA requires that service providers meet certain standards for listing their services on this website.
Parent Advisory: The term "lactation consultant" is not trade marked. Anyone can claim to be a lactation consultant. No one, however, can rightfully claim to be an International "Board Certified" Lactation Consultant (IBCLC) without meeting the rigorous standards of the International Board of Lactation Consultant Examiners (IBLCE). The certification status of IBCLCs can be verified by their ID card or on the IBLCE website.
To help you make sense of the “alphabet soup” in the postpartum world, we’ve compiled this helpful list of the common abbreviations you might see.
~~~
Crystal structure (calculated, machine-learned potential, ±1.2 kcal/mol per atom)

### Mn4SnN4
Space group P-1 (No. 2), 18 atoms in the conventional cell
Cell: a = 5.714 Å, b = 6.167 Å, c = 7.673 Å, α = 78.84 °, β = 78.91 °, γ = 62.42 °
Mn ×2 at 0.0966 0.6312 0.3395; neighbours 4 N at 2.09–2.11 Å
Mn ×2 at 0.7533 0.0016 0.9991; neighbours 4 N at 1.99 Å, 3 Mn at 2.75–2.81 Å
Mn ×2 at 0.8975 0.8783 0.6552; neighbours 5 N at 2.00–2.18 Å, 1 Mn at 2.75 Å
Mn ×2 at 0.3995 0.8768 0.6570; neighbours 5 N at 1.95–2.42 Å, 1 Mn at 2.75 Å
Sn ×2 at 0.3775 0.3955 0.7191; neighbours 4 N at 2.32–2.48 Å
N ×2 at 0.7462 0.2401 0.4984; neighbours 4 Mn at 1.98–2.18 Å, 2 Sn at 2.37–2.42 Å
N ×2 at 0.9610 0.9796 0.1882; neighbours 5 Mn at 1.99–2.10 Å
N ×2 at 0.5575 0.9769 0.8209; neighbours 4 Mn at 1.99 Å, 1 Sn at 2.32 Å
N ×2 at 0.7525 0.7265 0.5235; neighbours 5 Mn at 1.95–2.42 Å, 1 Sn at 2.48 Å
Volume 116.7 Å³ per formula unit, formation energy -18 kcal/mol
~~~
Credentials that signify expertise in lactation
Lactation consultants
FILCA - Fellow of the International Lactation Consultant Association
IBCLC, RLC - International Board Certified Lactation Consultant, Registered Lactation Consultant
Lactation counselors and educators
RLC - Registered Lactation Consultant (all IBCLCs are also RLCs)
CBC - Certified Breastfeeding Counselor
CLC - Certified Lactation Counselor
CLE - Certified Lactation Educator
CLS - Certified Lactation Specialist
LLL Peer Counselor - La Leche League Peer Counselor
LLLL - La Leche League Leader
WIC Peer Counselor - Women Infants and Children Peer Counselor
Credentials in other related fields of support
Perinatal support
CD (DONA) - Birth Doula Certified by DONA
PCD (DONA) - Postpartum Doula Certified by DONA
Perinatal and other educators
CCE - Certified Childbirth Educator
CES - Childbirth Education Specialist
CIMI - Certified Infant Massage Instructor
Dip CBEd - Certified Childbirth Educator
EdD - Doctor of Education
LCCE - Lamaze-Certified Childbirth Educator
MEd - Master of Education
Credentials in other related fields of healthcare
APRN - Advanced Practice Registered Nurse
BSN - Bachelor of Science in Nursing
CDN - Certified Dietician Nutritionist
CM - Certified Midwife
CNM - Certified Nurse Midwife
DDS - Doctor of Dental Surgery
DO - Doctor of Osteopathy
DPT - Doctor of Physical Therapy
FAAP - Fellow in the American Academy of Pediatrics
FACS - Fellow of the American College of Surgeons
FNP - Family Nurse Practitioner
LCSW - Licensed Clinical Social Worker
LMSW - Licensed Master of Social Work
LMT - Licensed Massage Therapist
LPN - Licensed Practical Nurse
MD - Doctor of Medicine
MHS - Master of Health Science
MPH - Master of Public Health
MSN - Master of Science in Nursing
MSPT - Master of Science in Physical Therapy
MSW - Master of Social Work
OT - Occupational Therapist
PT - Physical Therapist
RD - Registered Dietitian
RH-AHG - Registered Herbalist-American Herbalist Guild
RN - Registered Nurse
RNC - Registered Nurse Certified
RNC-OB - Registered Nurse Certified - Obstetrics
~~~
Lowest-energy products of mixtures of solids, 0 K (calculated)

In2O3 + 2 PtO2 ⟶ In2Pt2O7
Formation energies (kJ/mol): In2O3 -928.7; PtO2 -165.6; In2Pt2O7 -1377.2.
ΔE = 1×(-1377.2) − 1×(-928.7) − 2×(-165.6) ≈ -117 ± 18 kJ/mol

CoF2 + Au: no products of lower energy found

CaSe + Ba ⟶ Ca + BaSe
Formation energies (kJ/mol): CaSe -447; Ba 0; Ca 0; BaSe -462.
ΔE = 1×(0) + 1×(-462) − 1×(-447) − 1×(0) = -15 ± 11 kJ/mol

CeN + Cr: no products of lower energy found

3 As2O5 + 15 Eu ⟶ Eu3As4 + 2 EuAs + 5 Eu2O3
Formation energies (kJ/mol): As2O5 -913; Eu 0; Eu3As4 -764; EuAs -245; Eu2O3 -1667.
ΔE = 1×(-764) + 2×(-245) + 5×(-1667) − 3×(-913) − 15×(0) = -6850 ± 70 kJ/mol

2 AuF3 + 3 Sr ⟶ 2 Au + 3 SrF2
Formation energies (kJ/mol): AuF3 -370.2; Sr 0.0; Au 0.0; SrF2 -1231.9.
ΔE = 2×(0.0) + 3×(-1231.9) − 2×(-370.2) − 3×(0.0) ≈ -2955 ± 20 kJ/mol

7 BiI3 + 6 Ta ⟶ 7 BiI + 2 Ta3I7
Formation energies (kJ/mol): BiI3 -153; Ta 0; BiI -53; Ta3I7 -539.
ΔE = 7×(-53) + 2×(-539) − 7×(-153) − 6×(0) = -378 ± 60 kJ/mol

SrTe + Ce: no products of lower energy found

---

Lu2S3 + Rh: no products of lower energy found
MgS + Tl2S: no products of lower energy found
MnTe + PbTe: no products of lower energy found
Rh2O3 + SrO = SrRh2O4   -18 ± 3 kcal/mol
SnF4 + RuF3: no products of lower energy found
SiS2 + SnS2: no products of lower energy found
EuCl3 + SbCl5: no products of lower energy found
TcCl4 + BaCl2: no products of lower energy found

---

MoCl4 + 2 Mn = Mo + 2 MnCl2
Formation energies (eV): MoCl4 −4.795; Mn 0.000; Mo 0.000; MnCl2 −5.122.
ΔE = 1×(0.000) + 2×(−5.122) − 1×(−4.795) − 2×(0.000) ≈ −5.45 ± 0.14 eV

WBr4 + 2 RbBr = Rb2WBr6
Formation energies (eV): WBr4 −2.59; RbBr −4.03; Rb2WBr6 −11.13.
ΔE = 1×(−11.13) − 1×(−2.59) − 2×(−4.03) = −0.48 ± 0.07 eV

BiCl3 + GdCl3: no products of lower energy found

EuCl3 + SnCl4: no products of lower energy found

2 GeS + Hf = 2 Ge + HfS2
Formation energies (eV): GeS −0.61; Hf 0.00; Ge 0.00; HfS2 −5.34.
ΔE = 2×(0.00) + 1×(−5.34) − 2×(−0.61) − 1×(0.00) = −4.12 ± 0.17 eV

IrSe2 + Zr = Ir + ZrSe2
Formation energies (eV): IrSe2 −1.16; Zr 0.00; Ir 0.00; ZrSe2 −4.56.
ΔE = 1×(0.00) + 1×(−4.56) − 1×(−1.16) − 1×(0.00) = −3.40 ± 0.15 eV

CaF2 + SrF2: no products of lower energy found

2 AuF3 + 3 Sn = 2 Au + 3 SnF2
Formation energies (eV): AuF3 −3.837; Sn 0.000; Au 0.000; SnF2 −7.072.
ΔE = 2×(0.000) + 3×(−7.072) − 2×(−3.837) − 3×(0.000) ≈ −13.54 ± 0.2 eV

Rb2Se + Er2Se3 = 2 RbErSe2
Formation energies (eV): Rb2Se −3.75; Er2Se3 −10.80; RbErSe2 −8.10.
ΔE = 2×(−8.10) − 1×(−3.75) − 1×(−10.80) = −1.65 ± 0.2 eV

6 Tl2S + 3 Re = 10 Tl + Tl2Re3S6
Formation energies (eV): Tl2S −0.8716; Re 0.0000; Tl 0.0000; Tl2Re3S6 −5.9565.
ΔE = 10×(0.0000) + 1×(−5.9565) − 6×(−0.8716) − 3×(0.0000) ≈ −0.73 ± 0.7 eV

* * *

Li2MnTi3O8 polymorphs (computed, ±2 kcal/mol)

a) R3, 148.4 Å³ per formula unit, energy above the lowest 11.6 kcal/mol; a = 5.943 Å, c = 14.559 Å
   Li (0.333, 0.667, 0.787): 4 O at 1.98–2.06 Å
   Li (0.667, 0.333, 0.835): 6 O at 2.05–2.13 Å
   Ti (0.524, 0.995, 0.001): 6 O at 1.82–2.09 Å
   Mn (0.667, 0.333, 0.213): 4 O at 2.00–2.05 Å
   O (0.333, 0.667, 0.928): 3 Ti at 2.00 Å, 1 Li at 2.06 Å
   O (0.667, 0.333, 0.073): 3 Ti at 2.03 Å, 1 Mn at 2.05 Å
   O (0.181, 0.822, 0.071): 2 Ti at 1.82–2.03 Å, 2 Li at 1.98–2.13 Å
   O (0.818, 0.634, 0.928): 2 Ti at 1.87–2.09 Å, 1 Mn at 2.00 Å, 1 Li at 2.05 Å
b) P2_13, 148.3 Å³ per formula unit, energy above the lowest 0.0 kcal/mol; a = 8.402 Å
   Li (0.127, 0.873, 0.373): 6 O at 2.10–2.16 Å
~~~
(end of the data)
RPA-C - Registered Physician's Assistant
RYT - Registered Yoga Therapist
SLP - Speech-Language Pathologist
FICS - Fellow of the International College of Surgeons